Category Archives: Archetype



This begins the first in a series of short notes relating to the research interests at the Suburbs of Heaven.1)With acknowledgement to the late David Flynn’s Watcher website.

Is our moon the original and “real” Noah’s Ark? Strange question to be sure, but the ancients said that it was and that it, in the words of Manly P. Hall, “…preserved the seeds of living creatures within its boatlike crescent.”2)See Manly P. Hall’s An Encyclopedic Outline of Masonic, Hermetic, Qabbalistic and Rosicrucian Symbolical Philosophy in the chapter on “The Ancient Mysteries and
Secret Societies
Which Have Influenced Modern Masonic Symbolism Part One.”

The piece is interrupted here by numbers from a calculation:
+++
## Crystal structures (computed, machine-learned potential, ±0.05 eV/atom)

Ca10P6SO24
Space group P-3 (No. 147), 41 atoms in the conventional cell
Cell: a = 9.416 Å, c = 6.804 Å
Ca ×2 at 0.3333 0.6667 0.5211
Ca ×2 at 0.6667 0.3333 0.9862
Ca ×6 at 0.0118 0.2577 0.7540
P ×6 at 0.6294 0.0280 0.7472
S ×1 at 0.0000 0.0000 0.0000
O ×6 at 0.2360 0.9317 0.4064
O ×6 at 0.7128 0.1003 0.9443
O ×6 at 0.5313 0.1143 0.6973
O ×6 at 0.5175 0.8412 0.7565
Volume 522.5 Å³ per formula unit, formation energy -3.244 eV/atom

HgGa3
Space group I4/mmm (No. 139), 8 atoms in the conventional cell
Cell: a = 4.325 Å, c = 8.283 Å
Ga ×4 at 0.5000 0.0000 0.7500
Ga ×2 at 0.5000 0.5000 0.0000
Hg ×2 at 0.5000 0.5000 0.5000
Volume 77.5 Å³ per formula unit, formation energy 0.075 eV/atom

MgFe8O8F8
Space group P1 (No. 1), 25 atoms in the conventional cell
Cell: a = 4.935 Å, b = 5.003 Å, c = 11.617 Å, α = 92.00 °, β = 90.43 °, γ = 94.91 °
Mg ×1 at 0.0119 0.4997 0.3743
Fe ×1 at 0.9224 0.0741 0.9944
Fe ×1 at 0.0563 0.9425 0.2350
Fe ×1 at 0.9039 0.0367 0.5112
Fe ×1 at 0.0533 0.8985 0.7525
Fe ×1 at 0.4547 0.4592 0.1210
Fe ×1 at 0.5251 0.5129 0.6244
Fe ×1 at 0.5325 0.5314 0.8743
Fe ×1 at 0.5255 0.5477 0.3713
O ×1 at 0.8315 0.8355 0.3702
O ×1 at 0.7958 0.8142 0.6291
O ×1 at 0.8162 0.8129 0.8768
O ×1 at 0.2756 0.6514 0.2500
O ×1 at 0.3191 0.6603 0.7481
O ×1 at 0.6727 0.3272 0.9979
O ×1 at 0.7256 0.3494 0.4911
O ×1 at 0.1831 0.1670 0.1172
F ×1 at 0.7620 0.8159 0.1219
F ×1 at 0.3008 0.6645 0.9981
F ×1 at 0.2715 0.6518 0.5004
F ×1 at 0.7366 0.3449 0.2481
F ×1 at 0.6948 0.3216 0.7470
F ×1 at 0.2198 0.1952 0.3728
F ×1 at 0.2155 0.1672 0.6180
F ×1 at 0.1936 0.1910 0.8672
Volume 285.6 Å³ per formula unit, formation energy -2.085 eV/atom

---

## Crystal structures (±1.2 kcal/mol per atom)

### Li3FeCPO7
Space group P-1 (No. 2), 26 atoms in the conventional cell
Cell: a = 4.936 Å, b = 6.252 Å, c = 8.640 Å, α = 91.07 °, β = 95.13 °, γ = 91.71 °
Li ×2 at 0.7585 0.2256 0.1247; neighbours 4 O at 1.93–2.11 Å
Li ×2 at 0.8402 0.5467 0.7295; neighbours 5 O at 1.90–2.37 Å
Li ×2 at 0.7050 0.0680 0.7911; neighbours 5 O at 2.06–2.17 Å
Fe ×2 at 0.7989 0.7482 0.3595; neighbours 5 O at 2.00–2.10 Å
P ×2 at 0.6443 0.2499 0.4173; neighbours 4 O at 1.52–1.55 Å
C ×2 at 0.7675 0.7640 0.0262; neighbours 3 O at 1.27–1.29 Å
O ×2 at 0.7723 0.4243 0.3195; neighbours 1 P at 1.55 Å, 2 Li at 2.00–2.07 Å, 1 Fe at 2.05 Å
O ×2 at 0.7851 0.2385 0.5824; neighbours 1 P at 1.53 Å, 1 Fe at 2.07 Å, 2 Li at 2.17–2.28 Å
O ×2 at 0.6689 0.0442 0.3185; neighbours 1 P at 1.54 Å, 1 Fe at 2.00 Å, 2 Li at 2.09–2.11 Å
O ×2 at 0.8458 0.7832 0.8881; neighbours 1 C at 1.29 Å, 3 Li at 1.97–2.09 Å
O ×2 at 0.6559 0.7081 0.5712; neighbours 1 P at 1.52 Å, 1 Li at 1.90 Å, 1 Fe at 2.04 Å
O ×2 at 0.5163 0.7686 0.0492; neighbours 1 C at 1.27 Å, 2 Li at 1.93–2.10 Å
O ×2 at 0.9517 0.7451 0.1405; neighbours 1 C at 1.29 Å, 2 Li at 2.06–2.37 Å, 1 Fe at 2.10 Å
Volume 132.7 Å³ per formula unit, formation energy -665 kcal/mol

---

### CeB3H12
Space group Pa-3 (No. 205), 128 atoms in the conventional cell
Cell: a = 11.221 Å
Ce ×8 at 0.2854 0.2146 0.7854; neighbours 12 H at 2.38–2.43 Å, 6 B at 2.85 Å
B ×24 at 0.7530 0.5357 0.1876; neighbours 4 H at 1.22 Å, 2 Ce at 2.85 Å
H ×24 at 0.7727 0.0305 0.6030; neighbours 1 B at 1.23 Å, 1 Ce at 2.42 Å
H ×24 at 0.8340 0.6086 0.1923; neighbours 1 B at 1.22 Å, 1 Ce at 2.41 Å
H ×24 at 0.4182 0.8276 0.3446; neighbours 1 B at 1.22 Å, 1 Ce at 2.43 Å
H ×24 at 0.2506 0.0170 0.7168; neighbours 1 B at 1.22 Å, 1 Ce at 2.38 Å
+++
(end of the data)

In 1996 at the initial and first iteration of the Enterprise Mission conference forum, using the handle “Merlin”, I introduced the extra-terrestrial artifact and anomaly community to the idea that the glass boat of the Druidic mysteries had a potential symbolic reference to our extensive glass covered satellite; the Moon. Early 19th century researchers were quite convinced that the moon was considered by the ancients as Noah’s Ark. 3)As early evidenced by the extensive research work of the Reverend George Stanley Faber in his The Origin of Pagan Idolatry which brought together a number of earlier research work from the likes of Jacob Bryant in his A New System or Analysis of Ancient Mythology to Edward Davies’ The Mythology and Rites of the British Druids all of which kind of research could be considered a sort of prototype for what is now termed Geomythology.

From Jacob Bryant’s A New System or an Analysis of Ancient Mythology  Volume 3 of the 1774-76 edition, page the mission patch of Apollo 11.


In the chapter on “Isis, the Virgin of the World” in The Secret Teachings of all Ages Manly Hall declares that:

“…the story of
Noah and his ark is a cosmic allegory concerning the repopulation of planets at the beginning
of each world period…”4)See Manly P. Hall in his Secret Teachings of All Ages, page 123. 2003 Penguin Reader’s edition

If the current controversy of pre-historic cometary bombardment  and/or solar outbursts (with the chilling possibility that it occurs more frequently than initially thought) are all found to be accurate, then the quotation above of Manly Hall’s could mean that the ancient system of the mysteries with all its subsequent influence and implications to religions and the ritualism of modern esoteric societies will require a more than superficial dismissal of its asserted informational content. Content not only pre-historic but metaphysical.5)Additional insights about the cycles of catastrophe can be explored at the Geo-mythologist Randall Carlson’s podcast site.

Indeed, such additional quotations of his as, “An early
initiate of the Druidic Mysteries related that admission to their midnight ceremony was gained by means
of a glass boat, called Cwrwg Gwydrin. 6)Interestingly, according to the Gematria Calculator the Jewish Gematria number for Cwrwg Gwydrin is 3330. Although it is not 2160, which would have been even more interesting, the number 2160 or a variant thereof factors frequently in occult and esoteric numerology which is significant given the potential artificial nature of the moon and the survivors who may have once taken refuge there as ancient mythological tales suggest.This boat symbolized the moon, which, floating upon the waters
of eternity, preserved the seeds of living creatures within its boatlike crescent…”7)See Manly P. Hall’s An Encyclopedic Outline of Masonic, Hermetic, Qabbalistic and Rosicrucian Symbolical Philosophy in the chapter on “The Ancient Mysteries and
Secret Societies
Which Have Influenced Modern Masonic Symbolism Part One.” Interestingly, in the 1990’s, my own interest in the Alternative 3 scenarios stemmed from exactly these sorts of declarations in The Secret Teachings of All Ages. More recently, the idea that the moon would make a great repository for civilizations contingency plans has gained attention and adds further credence to the ancient lunar ark model.
continue to propagate the lunar ark model.

Symbolic titles have been associated with  the ancient priesthoods that engineered and propagated such information and have asserted that they descended from the survivors of the Great Deluge, which of course, would include all potential mythic personages associated with the moon such as Hermes, Isis etc. that carried such titles all of which give insights to the lunar symbolism both physical and metaphysical8)The Moon’s changing phases (faces) was an apt analogy into the phenomenology of imagination. This will be explored further as we proceed. that is being communicated. 9)Even Richard Hoagland on his Other Side of Midnight program has intimated that the hermetic association with the moon is related to priesthoods having come from the moon.

It is my decades long and still developing contention, that the Moon is potentially part of an artificially constructed Precambrian (or perhaps early post-Noachian–pun intended) temple devoted to corporeal and incorporeal evolution.  The numbers have suggested it (of which 2160 years in an Zodiacal age, and 2160 miles for an average lunar diameter are only a first examples). Other analogies appear to exist that are not just numerically based. The moon could have been artificially placed in its orbit by an very ancient and advanced civilization possibly to engineer and trigger evolution itself. At least in a particular way. (Although this has also been proposed by Richard Hoagland at various times as well.)

Next comes numbers from a calculation. The page continues afterwards.
~~~
## Relaxed crystal structures (calculated, machine-learned potential, ±0.05 eV per atom)

### Hf3Mn4Si6
Space group P4_2/mbc (No. 135), 104 atoms in the conventional cell
Cell: a = 16.954 Å, c = 5.038 Å
Hf ×8; neighbours 7 Si at 2.60–2.83 Å, 7 Mn at 2.93–3.22 Å, 3 Hf at 3.17–3.56 Å
Hf ×8; neighbours 7 Si at 2.71–2.83 Å, 4 Mn at 3.03–3.21 Å, 6 Hf at 3.18–3.58 Å
Hf ×8; neighbours 7 Si at 2.70–2.81 Å, 5 Mn at 3.01–3.22 Å, 5 Hf at 3.17–3.58 Å
Mn ×8; neighbours 6 Si at 2.39–2.49 Å, 4 Mn at 2.52–3.12 Å, 4 Hf at 3.21 Å
Mn ×16; neighbours 6 Si at 2.40–2.46 Å, 2 Mn at 2.52 Å, 4 Hf at 2.93–3.03 Å
Mn ×8; neighbours 7 Si at 2.36–2.87 Å, 4 Hf at 3.00–3.22 Å, 4 Mn at 3.06–3.12 Å
Si ×8; neighbours 1 Si at 2.34 Å, 6 Mn at 2.36–2.87 Å, 1 Hf at 2.60 Å
Si ×8; neighbours 1 Si at 2.34 Å, 4 Mn at 2.46 Å, 1 Hf at 2.70 Å
Si ×8; neighbours 4 Mn at 2.41–2.43 Å, 4 Hf at 2.67–2.81 Å
Si ×8; neighbours 5 Mn at 2.40–2.49 Å, 4 Hf at 2.79–2.83 Å
Si ×8; neighbours 2 Si at 2.52 Å, 2 Mn at 2.52 Å, 6 Hf at 2.74–2.79 Å
Si ×8; neighbours 4 Mn at 2.43–2.49 Å, 5 Hf at 2.71–2.83 Å
Volume 181.0 Å³ per formula unit, formation energy -8.25 eV per formula unit

### HfMnSi2
Space group Pbam (No. 55), 48 atoms in the conventional cell
Cell: a = 8.952 Å, b = 9.746 Å, c = 7.830 Å
Hf ×8; neighbours 8 Si at 2.69–2.86 Å, 4 Mn at 2.96–3.00 Å, 5 Hf at 3.24–3.97 Å
Hf ×4; neighbours 7 Si at 2.70–2.80 Å, 6 Mn at 2.99–3.07 Å, 4 Hf at 3.26–3.29 Å
Mn ×8; neighbours 6 Si at 2.33–2.48 Å, 1 Mn at 2.59 Å, 5 Hf at 2.96–3.07 Å
Mn ×4; neighbours 6 Si at 2.45–2.47 Å, 2 Mn at 2.59 Å, 4 Hf at 2.96–2.99 Å
Si ×8; neighbours 1 Si at 2.34 Å, 3 Mn at 2.45–2.48 Å, 3 Hf at 2.74–2.78 Å
Si ×4; neighbours 2 Mn at 2.35 Å, 1 Si at 2.41 Å, 6 Hf at 2.70–2.80 Å
Si ×4; neighbours 2 Mn at 2.33 Å, 1 Si at 2.51 Å, 4 Hf at 2.85 Å
Si ×4; neighbours 4 Mn at 2.45 Å, 5 Hf at 2.69–2.80 Å
Si ×4; neighbours 4 Mn at 2.45–2.47 Å, 2 Hf at 2.80 Å
Volume 56.9 Å³ per formula unit, formation energy -2.64 eV per formula unit

### HfMnSi
Space group Pnma (No. 62), 12 atoms in the conventional cell
Cell: a = 6.489 Å, b = 3.676 Å, c = 7.603 Å
Hf ×4; neighbours 5 Si at 2.70–2.78 Å, 6 Mn at 2.93–3.12 Å, 6 Hf at 3.28–3.68 Å
Mn ×4; neighbours 4 Si at 2.40–2.52 Å, 4 Mn at 2.75–3.68 Å, 6 Hf at 2.93–3.12 Å
Si ×4; neighbours 4 Mn at 2.40–2.52 Å, 5 Hf at 2.70–2.78 Å
Volume 45.3 Å³ per formula unit, formation energy -2.20 eV per formula unit

### HfMn6Sn6
Space group P6/mmm (No. 191), 13 atoms in the conventional cell
Cell: a = 5.385 Å, c = 8.924 Å
Hf ×1; neighbours 8 Sn at 2.93–3.11 Å, 12 Mn at 3.48 Å
Mn ×6; neighbours 4 Mn at 2.69 Å, 6 Sn at 2.70–2.79 Å, 2 Hf at 3.48 Å
Sn ×2; neighbours 6 Mn at 2.70 Å, 3 Sn at 3.11 Å, 3 Hf at 3.11 Å
Sn ×2; neighbours 6 Mn at 2.74 Å, 9 Sn at 3.11–3.47 Å
Sn ×2; neighbours 6 Mn at 2.79 Å, 1 Hf at 2.93 Å, 7 Sn at 3.07–3.47 Å
Volume 224.1 Å³ per formula unit, formation energy -2.18 eV per formula unit

### HfTaMn2
Space group Fm-3m (No. 225), 16 atoms in the conventional cell
Cell: a = 6.208 Å
Hf ×4; neighbours 8 Mn at 2.69 Å, 6 Ta at 3.10 Å
Ta ×4; neighbours 8 Mn at 2.69 Å, 6 Hf at 3.10 Å
Mn ×8; neighbours 4 Ta at 2.69 Å, 4 Hf at 2.69 Å, 6 Mn at 3.10 Å
Volume 59.8 Å³ per formula unit, formation energy -0.67 eV per formula unit

### Hf2MnTc
Space group P4/mmm (No. 123), 4 atoms in the conventional cell
Cell: a = 4.553 Å, c = 3.238 Å
Hf ×2; neighbours 4 Mn at 2.79 Å, 4 Tc at 2.79 Å, 6 Hf at 3.22–3.24 Å
Mn ×1; neighbours 8 Hf at 2.79 Å, 4 Tc at 3.22 Å, 2 Mn at 3.24 Å
~~~

The moons orbit and position influences the Earth’s axis and all our ground-based observational phenomena of the seasons and stellar and luminary sighting. All of this may have been purposed.  But it must be kept in mind, that the star fields themselves will have changed over vast periods of time as Carl Sagan once demonstrated. However, the arcs in the sky would be permanent and are indeed “arc”-hetypal. (or should it be “Arka”-typal?) One wonders at the etymology of such words…

The moon may even be a kind of last ditch defense for wandering debris that might impact the Earth that escaped the outer gas giants. Catastrophes that have occurred on axis-shattering scales might have given rise to slight numerical errors that would be condign to such catastrophes. More research is needed.

The Watcher has spoken…



1 With acknowledgement to the late David Flynn’s Watcher website.
2 See Manly P. Hall’s An Encyclopedic Outline of Masonic, Hermetic, Qabbalistic and Rosicrucian Symbolical Philosophy in the chapter on “The Ancient Mysteries and
Secret Societies
Which Have Influenced Modern Masonic Symbolism Part One.”
3 As early evidenced by the extensive research work of the Reverend George Stanley Faber in his The Origin of Pagan Idolatry which brought together a number of earlier research work from the likes of Jacob Bryant in his A New System or Analysis of Ancient Mythology to Edward Davies’ The Mythology and Rites of the British Druids all of which kind of research could be considered a sort of prototype for what is now termed Geomythology.
4 See Manly P. Hall in his Secret Teachings of All Ages, page 123. 2003 Penguin Reader’s edition
5 Additional insights about the cycles of catastrophe can be explored at the Geo-mythologist Randall Carlson’s podcast site.
6 Interestingly, according to the Gematria Calculator the Jewish Gematria number for Cwrwg Gwydrin is 3330. Although it is not 2160, which would have been even more interesting, the number 2160 or a variant thereof factors frequently in occult and esoteric numerology which is significant given the potential artificial nature of the moon and the survivors who may have once taken refuge there as ancient mythological tales suggest.
7 See Manly P. Hall’s An Encyclopedic Outline of Masonic, Hermetic, Qabbalistic and Rosicrucian Symbolical Philosophy in the chapter on “The Ancient Mysteries and
Secret Societies
Which Have Influenced Modern Masonic Symbolism Part One.” Interestingly, in the 1990’s, my own interest in the Alternative 3 scenarios stemmed from exactly these sorts of declarations in The Secret Teachings of All Ages. More recently, the idea that the moon would make a great repository for civilizations contingency plans has gained attention and adds further credence to the ancient lunar ark model.
8 The Moon’s changing phases (faces) was an apt analogy into the phenomenology of imagination. This will be explored further as we proceed.
9 Even Richard Hoagland on his Other Side of Midnight program has intimated that the hermetic association with the moon is related to priesthoods having come from the moon.

Dwellers on the Threshold:The “Night Land” and the “Anamnesic Imagination” Part 3–Invoking the Muse.

“Watcher of the South East” Artwork by Steven E. Fabian. Published in “The Dream of X”


Spirits of earth and air,
Ye shall not thus elude me: by a power,
Deeper than all yet urged, a tyrant—spell,
Which had its birthplace in a star condemn’d,
The burning wreck of a demolish’d world,
A wandering hell in the eternal space;
By the strong curse which is upon my soul,
The thought which is within me and around me,
I do compel ye to my will. Appear!–From Lord Byron’s “Manfred”


The Night Land, mixing supernatural and science-fiction elements, blends technological and supernatural worlds in a weird topological landscape of meaningful and meaningless images where the mind, scared of its own shadow, fills in the rest. Then, proto-typically stirring the same cauldron from which the macabre cosmic images of Lovecraft’s Cthulhu would be steeped in, The Night Land set the stage for the 20th century’s “Dying Earth” theme. Continue reading Dwellers on the Threshold:The “Night Land” and the “Anamnesic Imagination” Part 3–Invoking the Muse.

Dwellers on the Threshold: The “Night Land” and the “Anamnesic Imagination” Part 2–Janus and Time.


Alciati Emblematum, Emblema XVIII

“Two-faced Janus, you who know the things that have already passed and the things to come, and who can see the grimaces behind you just as well as those before, why do they fashion you with so many eyes and why so many faces? Is it because your image teaches men to have kept an eye open all around them?”–Alciati Emblematum, Emblema XVIII

But the Great Spy-Glass…had eyes of it upon every side of The Mighty Pyramid, and did be truly an Huge Machine”–From The Night Land

CaQCd2, Q = La, Ce, Pr, Pm, Ho and Tm, space group Fm-3m (No. 225) (calculated, machine-learned potential, ±0.05 eV/atom)

compound,a (Å),volume per formula unit (Å³),Q–Cd distance (Å),energy of formation (eV/atom)
CaLaCd2,7.711,114.6,3.34,-0.363
CaCeCd2,7.652,112.0,3.31,-0.331
CaPrCd2,7.615,110.4,3.30,-0.346
CaPmCd2,7.566,108.3,3.28,-0.336
CaHoCd2,7.457,103.7,3.23,-0.321
CaTmCd2,7.437,102.8,3.22,-0.305

* * *

# Relaxed crystal structures (computed, ±5 kJ/mol per atom)

### Li2Si
Space group R-3m (No. 166), 18 atoms in the conventional cell
Cell: a = 4.327 Å, c = 18.357 Å
Li ×6 at 0.3333 0.6667 0.3104; neighbours 6 Si at 2.60–2.94 Å, 7 Li at 2.64–3.16 Å
Li ×6 at 0.0000 0.0000 0.2051; neighbours 4 Si at 2.63–2.78 Å, 7 Li at 2.77–3.16 Å
Si ×6 at 0.6667 0.3333 0.2716; neighbours 1 Si at 2.27 Å, 10 Li at 2.60–2.94 Å
Volume 49.6 Å³ per formula unit, formation energy −61 kJ/mol

---

### CuCr4GaSe8
Space group F-43m (No. 216), 56 atoms in the conventional cell
Cell: a = 10.416 Å
Cr ×16 at 0.3709 0.6291 0.6291; neighbours 6 Se at 2.48–2.56 Å
Ga ×4 at 0.7500 0.2500 0.2500; neighbours 4 Se at 2.42 Å
Cu ×4 at 0.0000 0.0000 0.0000; neighbours 4 Se at 2.40 Å
Se ×16 at 0.1328 0.8672 0.8672; neighbours 1 Cu at 2.40 Å, 3 Cr at 2.48 Å
Se ×16 at 0.6160 0.3840 0.3840; neighbours 1 Ga at 2.42 Å, 3 Cr at 2.56 Å
Volume 282.5 Å³ per formula unit, formation energy −984 kJ/mol

---

### Na15Ca2Nb10Si15P3O72
Space group P1 (No. 1), 117 atoms in the conventional cell
Cell: a = 8.930 Å, b = 8.935 Å, c = 22.156 Å, α = 89.75 °, β = 89.64 °, γ = 60.03 °
Na: neighbours 5 to 8 O at 2.22–3.02 Å
Ca: neighbours 6 O at 2.18–2.43 Å
Nb: neighbours 6 O at 1.87–2.19 Å
Si: neighbours 4 O at 1.56–1.68 Å
P: neighbours 4 O at 1.51–1.56 Å
O: neighbours 0 to 1 Si at 1.56–1.68 Å, 0 to 1 Nb at 1.87–2.19 Å, 0 to 3 Na at 2.22–3.02 Å, 0 to 1 P at 1.51–1.56 Å, 0 to 1 Ca at 2.18–2.43 Å
Volume 1531.3 Å³ per formula unit, formation energy −32212 kJ/mol

---

### MgZn2Ti2P2O10
Space group P1 (No. 1), 17 atoms in the conventional cell
Cell: a = 5.608 Å, b = 6.077 Å, c = 7.290 Å, α = 107.82 °, β = 107.98 °, γ = 93.68 °
Mg ×1 at 0.2438 0.6118 0.0963; neighbours 4 O at 1.96–2.17 Å
Ti ×1 at 0.5486 0.0850 0.5173; neighbours 5 O at 1.91–2.29 Å
Ti ×1 at 0.4678 0.9943 0.9844; neighbours 6 O at 1.97–2.23 Å
Zn ×1 at 0.5712 0.4341 0.9188; neighbours 2 O at 1.91–2.09 Å, 1 Zn at 2.37 Å
Zn ×1 at 0.7578 0.6465 0.2752; neighbours 3 O at 1.97–2.31 Å, 1 Zn at 2.37 Å
P ×1 at 0.8263 0.6678 0.7175; neighbours 4 O at 1.53–1.55 Å
P ×1 at 0.1011 0.2937 0.2446; neighbours 4 O at 1.50–1.58 Å
O ×1 at 0.6360 0.7242 0.8327; neighbours 1 P at 1.54 Å, 1 Zn at 2.09 Å, 1 Ti at 2.13 Å
O ×1 at 0.7844 0.8003 0.5632; neighbours 1 P at 1.54 Å, 1 Zn at 1.97 Å, 1 Ti at 2.29 Å
O ×1 at 0.2280 0.2480 0.0768; neighbours 1 P at 1.56 Å, 1 Mg at 2.17 Å, 1 Ti at 2.20 Å
O ×1 at 0.2501 0.2414 0.4312; neighbours 1 P at 1.50 Å, 1 Ti at 2.01 Å
O ×1 at 0.1078 0.5679 0.3031; neighbours 1 P at 1.58 Å, 1 Mg at 1.96 Å, 1 Zn at 2.01 Å
O ×1 at 0.8268 0.1708 0.1577; neighbours 1 P at 1.51 Å, 1 Ti at 2.03 Å
O ×1 at 0.7827 0.4013 0.6167; neighbours 1 P at 1.53 Å, 1 Ti at 2.04 Å
O ×1 at 0.1038 0.7418 0.8713; neighbours 1 P at 1.55 Å, 1 Mg at 2.00 Å, 1 Ti at 2.23 Å
O ×1 at 0.4869 0.9126 0.2353; neighbours 2 Ti at 1.91–2.01 Å, 1 Mg at 1.98 Å, 1 Zn at 2.31 Å
O ×1 at 0.4723 0.1066 0.7591; neighbours 2 Ti at 1.91–1.97 Å, 1 Zn at 1.91 Å
Volume 221.5 Å³ per formula unit, formation energy −3914 kJ/mol
Back to the text.

Time-released aspirin…”–Richard C. Hoagland


Fear of the deep future (or the deep past) suggests a morally ambiguous universe that goes on without us. All activity within it continues without a care for human dreams or aspirations to heaven or a damning to hell. Grinding all into entropic detritus time with it’s continual unending and unforgiving forward motion invokes a sense of despair. It’s one thing that we die but, if meaning itself dies, this conjures up more complex ontological problems drowned by a simple one: that there is no meaning, the unknown rules supreme and that we exist in the deep past of some unholy future. Continue reading Dwellers on the Threshold: The “Night Land” and the “Anamnesic Imagination” Part 2–Janus and Time.

“…there are a kind of men…named Rosie Crucians, a divine Fraternity that inhabite the Suburbs of Heaven…”



Welcome to the Suburbs of Heaven, a place in the middle distances of things integrating various dimensions between Heaven and Earth, spirit and matter. We will explore elements of Gamaaea and the marriage of the superior and inferior worlds not only in the “Rosie Crucian” Arcanum but in mythology, physics, and metaphysics of the inner and outer worlds.  We will explore literal suburbs in the “heavens” as are alleged to be on our moon and the planet Mars–and elsewhere. We will explore fragments of a tradition torn apart like an exploded planet and attempt to integrate a new unity where East meets West and create a philosophic stone wrought from memesis refound and archetype remembered. Continue reading “…there are a kind of men…named Rosie Crucians, a divine Fraternity that inhabite the Suburbs of Heaven…”